**Input**
/*
Crystal structure (calculated, from a machine-learned potential, ±0.05 eV/atom)

### Cs2H2B12OF12
Space group P2_12_12_1 (No. 19), 116 atoms in the conventional cell
Cell: a = 9.658 Å, b = 10.190 Å, c = 15.015 Å
Cs ×4 at 0.4563 0.9934 0.1169
Cs ×4 at 0.9205 0.6872 0.2101
B ×4 at 0.5444 0.9939 0.5521
B ×4 at 0.6936 0.0838 0.5175
B ×4 at 0.6989 0.9092 0.5202
B ×4 at 0.5334 0.8495 0.4858
B ×4 at 0.4237 0.9886 0.4624
B ×4 at 0.5259 0.1337 0.4816
B ×4 at 0.7749 0.9965 0.4287
B ×4 at 0.6748 0.8516 0.4089
B ×4 at 0.5053 0.9005 0.3733
B ×4 at 0.5000 0.0758 0.3708
B ×4 at 0.6672 0.1351 0.4046
B ×4 at 0.6548 0.9908 0.3383
H ×4 at 0.2185 0.8324 0.3134
H ×4 at 0.0926 0.8644 0.3701
O ×4 at 0.1277 0.8714 0.3102
F ×4 at 0.5023 0.9982 0.6397
F ×4 at 0.7632 0.1580 0.5797
F ×4 at 0.7739 0.8430 0.5834
F ×4 at 0.4896 0.7318 0.5206
F ×4 at 0.2827 0.9877 0.4758
F ×4 at 0.4755 0.2499 0.5151
F ×4 at 0.9155 0.0021 0.4135
F ×4 at 0.7319 0.7364 0.3771
F ×4 at 0.4320 0.8296 0.3108
F ×4 at 0.7215 0.2499 0.3713
F ×4 at 0.4189 0.1383 0.3081
F ×4 at 0.6986 0.9869 0.2512
Volume 369.4 Å³ per formula unit, formation energy -1.915 eV/atom


Crystal structures (computed, from a machine-learned potential, ±0.7 kcal/mol per atom)

### Li4MnWSb2O12
Space group P1 (No. 1), 20 atoms in the conventional cell
Cell: a = 5.014 Å, b = 5.327 Å, c = 7.320 Å, α = 94.71 °, β = 90.07 °, γ = 90.04 °
Li ×1; neighbours 6 O at 1.89–2.42 Å
Li ×1; neighbours 6 O at 1.87–2.41 Å
Li ×1; neighbours 6 O at 1.88–2.39 Å
Li ×1; neighbours 6 O at 1.99–2.15 Å
Mn ×1; neighbours 6 O at 1.87–1.95 Å
Sb ×1; neighbours 6 O at 1.95–2.03 Å
Sb ×1; neighbours 6 O at 1.94–2.03 Å
W ×1; neighbours 6 O at 1.86–1.93 Å
O ×1; neighbours 1 Mn at 1.87 Å, 1 Sb at 1.96 Å, 2 Li at 1.99–2.29 Å
O ×1; neighbours 2 Li at 1.92–2.39 Å, 1 W at 1.93 Å, 1 Sb at 1.96 Å
O ×1; neighbours 1 W at 1.88 Å, 1 Sb at 2.03 Å, 2 Li at 2.07–2.41 Å
O ×1; neighbours 3 Li at 1.89–2.37 Å, 1 Mn at 1.93 Å, 1 Sb at 1.96 Å
O ×1; neighbours 1 W at 1.92 Å, 2 Li at 1.97–2.34 Å, 1 Sb at 1.99 Å
O ×1; neighbours 2 Li at 1.92–2.20 Å, 1 Mn at 1.92 Å, 1 Sb at 1.96 Å
O ×1; neighbours 2 Li at 1.94–2.15 Å, 1 Sb at 1.94 Å, 1 Mn at 1.94 Å
O ×1; neighbours 1 W at 1.90 Å, 1 Sb at 1.97 Å, 1 Li at 2.01 Å
O ×1; neighbours 1 Mn at 1.87 Å, 2 Li at 1.88–2.20 Å, 1 Sb at 1.95 Å
O ×1; neighbours 1 W at 1.93 Å, 1 Sb at 1.95 Å, 1 Li at 1.96 Å
O ×1; neighbours 1 W at 1.86 Å, 2 Li at 2.02–2.42 Å, 1 Sb at 2.03 Å
O ×1; neighbours 3 Li at 1.87–2.36 Å, 1 Sb at 1.95 Å, 1 Mn at 1.95 Å
Volume 194.8 Å³ per formula unit, formation energy −929 kcal/mol

### Li2MnSe2O6
Space group C2/m (No. 12), 22 atoms in the conventional cell
Cell: a = 9.558 Å, b = 5.512 Å, c = 7.335 Å, β = 129.98 °
Li ×4; neighbours 5 O at 2.08–2.10 Å
Mn ×2; neighbours 6 O at 2.13–2.21 Å
Se ×4; neighbours 3 O at 1.67–1.70 Å
O ×8; neighbours 1 Se at 1.70 Å, 2 Li at 2.08–2.10 Å, 1 Mn at 2.21 Å
O ×4; neighbours 1 Se at 1.67 Å, 1 Li at 2.09 Å, 1 Mn at 2.13 Å
Volume 148.1 Å³ per formula unit, formation energy −398 kcal/mol

### Li5Mn5Se8O24
Space group P-1 (No. 2), 84 atoms in the conventional cell
Cell: a = 8.283 Å, b = 10.385 Å, c = 13.522 Å, α = 82.25 °, β = 82.94 °, γ = 74.14 °
Li ×2; neighbours 4 O at 1.93–2.16 Å
Li ×2; neighbours 4 O at 1.89–2.02 Å
Li ×2; neighbours 5 O at 2.03–2.32 Å
Li ×2; neighbours 5 O at 1.94–2.46 Å
Li ×2; neighbours 4 O at 1.90–1.99 Å
Mn ×2; neighbours 6 O at 1.91–2.32 Å
Mn ×2; neighbours 6 O at 2.08–2.27 Å
Mn ×2; neighbours 6 O at 2.12–2.27 Å
Mn ×2; neighbours 6 O at 2.10–2.27 Å
*/

**To do**
How many lines above contain "structure"?

**Result**
2